Write out the material further on again, unchanged.

=====
# Relaxed crystal structures (computed, ±0.05 eV per atom)

Tb2AuAs3
Space group P-1 (No. 2), 6 atoms in the conventional cell
Cell: a = 3.182 Å, b = 3.853 Å, c = 11.742 Å, α = 90.20 °, β = 93.99 °, γ = 90.01 °
Tb ×2 at 0.9305 0.0019 0.1632
As ×2 at 0.5350 0.4967 0.7057
As ×1 at 0.5000 0.5000 0.0000
Au ×1 at 0.5000 0.5000 0.5000
Volume 143.6 Å³ per formula unit, formation energy -4.17 eV per formula unit

---

Na2AuAsF6
Space group Fm-3m (No. 225), 40 atoms in the conventional cell
Cell: a = 8.809 Å
Na ×8 at 0.2500 0.7500 0.7500
As ×4 at 0.0000 0.0000 0.5000
Au ×4 at 0.0000 0.5000 0.5000
F ×24 at 0.7283 0.0000 0.0000
Volume 170.9 Å³ per formula unit, formation energy -17.85 eV per formula unit

---

Nd3GaO6
Space group Cmc2_1 (No. 36), 40 atoms in the conventional cell
Cell: a = 9.134 Å, b = 11.466 Å, c = 5.545 Å
Nd ×4 at 0.0000 0.6048 0.0738
Nd ×8 at 0.3069 0.3938 0.0333
Ga ×4 at 0.0000 0.8079 0.4971
O ×4 at 0.0000 0.7854 0.8253
O ×4 at 0.0000 0.9578 0.3656
O ×8 at 0.1593 0.4864 0.3017
O ×8 at 0.8457 0.2614 0.8282
Volume 145.2 Å³ per formula unit, formation energy -34.29 eV per formula unit

---

Rb2MgBi2O5
Space group Cm (No. 8), 20 atoms in the conventional cell
Cell: a = 11.458 Å, b = 4.358 Å, c = 7.770 Å, β = 100.53 °
Rb ×2 at 0.6325 0.5000 0.9598
Rb ×2 at 0.1721 0.0000 0.4279
Mg ×2 at 0.4685 0.0000 0.5825
Bi ×2 at 0.3215 0.5000 0.7731
Bi ×2 at 0.3835 0.5000 0.2613
O ×2 at 0.6434 0.0000 0.6697
O ×2 at 0.2074 0.5000 0.1908
O ×2 at 0.4236 0.5000 0.5626
O ×2 at 0.3494 0.0000 0.7396
O ×2 at 0.3991 0.0000 0.3327
Volume 190.7 Å³ per formula unit, formation energy -16.27 eV per formula unit

---

Li4V3P8O29
Space group P1 (No. 1), 88 atoms in the conventional cell
Cell: a = 9.499 Å, b = 9.519 Å, c = 14.356 Å, α = 88.11 °, β = 88.32 °, γ = 60.67 °
Li: neighbours 3 to 5 O at 1.86–2.42 Å
V: neighbours 6 O at 1.76–2.01 Å
P: neighbours 4 O at 1.45–1.61 Å
O: neighbours 1 to 2 P at 1.45–1.61 Å, 0 to 3 Li at 1.86–2.42 Å, 0 to 1 V at 1.76–2.01 Å
Volume 565.4 Å³ per formula unit, formation energy -106.70 eV per formula unit

---

Yb3Pb
Space group P6_3/mmc (No. 194), 8 atoms in the conventional cell
Cell: a = 7.047 Å, c = 5.615 Å
Yb ×6 at 0.3426 0.1713 0.7500
Pb ×2 at 0.6667 0.3333 0.2500
Volume 120.7 Å³ per formula unit, formation energy -1.76 eV per formula unit

-----

Crystal structures (calculated, from a machine-learned potential, ±0.05 eV/atom)

### HoFeCu
Space group Imma (No. 74), 12 atoms in the conventional cell
Cell: a = 5.049 Å, b = 5.207 Å, c = 7.454 Å
Ho ×4 at 0.5000 0.7500 0.6203; neighbours 6 Cu at 2.98–3.12 Å, 6 Fe at 3.03–3.05 Å, 4 Ho at 3.16–3.18 Å
Fe ×4 at 0.7500 0.2500 0.7500; neighbours 2 Fe at 2.52 Å, 4 Cu at 2.60 Å, 6 Ho at 3.03–3.05 Å
Cu ×4 at 0.0000 0.0000 0.5000; neighbours 4 Fe at 2.60 Å, 2 Cu at 2.60 Å, 6 Ho at 2.98–3.12 Å
Volume 49.0 Å³ per formula unit, formation energy -0.066 eV/atom

### CaH5B3O8
Space group P2_1/c (No. 14), 68 atoms in the conventional cell
Cell: a = 6.039 Å, b = 11.210 Å, c = 8.757 Å, β = 111.42 °
Ca ×4 at 0.7330 0.2940 0.1336; neighbours 9 O at 2.33–3.10 Å
B ×4 at 0.3143 0.2892 0.8318; neighbours 3 O at 1.36–1.37 Å
B ×4 at 0.1639 0.3299 0.5354; neighbours 4 O at 1.44–1.52 Å
B ×4 at 0.5069 0.4463 0.7222; neighbours 4 O at 1.46–1.48 Å
H ×4 at 0.8634 0.4208 0.4152; neighbours 1 O at 0.98 Å
H ×4 at 0.6790 0.6047 0.7984; neighbours 1 O at 0.96 Å
H ×4 at 0.7079 0.4690 0.5805; neighbours 1 O at 0.98 Å
H ×4 at 0.0159 0.5310 0.1783; neighbours 1 O at 0.98 Å
=====

# Relaxed crystal structures (computed, ±0.05 eV per atom)

Tb2AuAs3
Space group P-1 (No. 2), 6 atoms in the conventional cell
Cell: a = 3.182 Å, b = 3.853 Å, c = 11.742 Å, α = 90.20 °, β = 93.99 °, γ = 90.01 °
Tb ×2 at 0.9305 0.0019 0.1632
As ×2 at 0.5350 0.4967 0.7057
As ×1 at 0.5000 0.5000 0.0000
Au ×1 at 0.5000 0.5000 0.5000
Volume 143.6 Å³ per formula unit, formation energy -4.17 eV per formula unit

---

Na2AuAsF6
Space group Fm-3m (No. 225), 40 atoms in the conventional cell
Cell: a = 8.809 Å
Na ×8 at 0.2500 0.7500 0.7500
As ×4 at 0.0000 0.0000 0.5000
Au ×4 at 0.0000 0.5000 0.5000
F ×24 at 0.7283 0.0000 0.0000
Volume 170.9 Å³ per formula unit, formation energy -17.85 eV per formula unit

---

Nd3GaO6
Space group Cmc2_1 (No. 36), 40 atoms in the conventional cell
Cell: a = 9.134 Å, b = 11.466 Å, c = 5.545 Å
Nd ×4 at 0.0000 0.6048 0.0738
Nd ×8 at 0.3069 0.3938 0.0333
Ga ×4 at 0.0000 0.8079 0.4971
O ×4 at 0.0000 0.7854 0.8253
O ×4 at 0.0000 0.9578 0.3656
O ×8 at 0.1593 0.4864 0.3017
O ×8 at 0.8457 0.2614 0.8282
Volume 145.2 Å³ per formula unit, formation energy -34.29 eV per formula unit

---

Rb2MgBi2O5
Space group Cm (No. 8), 20 atoms in the conventional cell
Cell: a = 11.458 Å, b = 4.358 Å, c = 7.770 Å, β = 100.53 °
Rb ×2 at 0.6325 0.5000 0.9598
Rb ×2 at 0.1721 0.0000 0.4279
Mg ×2 at 0.4685 0.0000 0.5825
Bi ×2 at 0.3215 0.5000 0.7731
Bi ×2 at 0.3835 0.5000 0.2613
O ×2 at 0.6434 0.0000 0.6697
O ×2 at 0.2074 0.5000 0.1908
O ×2 at 0.4236 0.5000 0.5626
O ×2 at 0.3494 0.0000 0.7396
O ×2 at 0.3991 0.0000 0.3327
Volume 190.7 Å³ per formula unit, formation energy -16.27 eV per formula unit

---

Li4V3P8O29
Space group P1 (No. 1), 88 atoms in the conventional cell
Cell: a = 9.499 Å, b = 9.519 Å, c = 14.356 Å, α = 88.11 °, β = 88.32 °, γ = 60.67 °
Li: neighbours 3 to 5 O at 1.86–2.42 Å
V: neighbours 6 O at 1.76–2.01 Å
P: neighbours 4 O at 1.45–1.61 Å
O: neighbours 1 to 2 P at 1.45–1.61 Å, 0 to 3 Li at 1.86–2.42 Å, 0 to 1 V at 1.76–2.01 Å
Volume 565.4 Å³ per formula unit, formation energy -106.70 eV per formula unit

---

Yb3Pb
Space group P6_3/mmc (No. 194), 8 atoms in the conventional cell
Cell: a = 7.047 Å, c = 5.615 Å
Yb ×6 at 0.3426 0.1713 0.7500
Pb ×2 at 0.6667 0.3333 0.2500
Volume 120.7 Å³ per formula unit, formation energy -1.76 eV per formula unit

-----

Crystal structures (calculated, from a machine-learned potential, ±0.05 eV/atom)

### HoFeCu
Space group Imma (No. 74), 12 atoms in the conventional cell
Cell: a = 5.049 Å, b = 5.207 Å, c = 7.454 Å
Ho ×4 at 0.5000 0.7500 0.6203; neighbours 6 Cu at 2.98–3.12 Å, 6 Fe at 3.03–3.05 Å, 4 Ho at 3.16–3.18 Å
Fe ×4 at 0.7500 0.2500 0.7500; neighbours 2 Fe at 2.52 Å, 4 Cu at 2.60 Å, 6 Ho at 3.03–3.05 Å
Cu ×4 at 0.0000 0.0000 0.5000; neighbours 4 Fe at 2.60 Å, 2 Cu at 2.60 Å, 6 Ho at 2.98–3.12 Å
Volume 49.0 Å³ per formula unit, formation energy -0.066 eV/atom

### CaH5B3O8
Space group P2_1/c (No. 14), 68 atoms in the conventional cell
Cell: a = 6.039 Å, b = 11.210 Å, c = 8.757 Å, β = 111.42 °
Ca ×4 at 0.7330 0.2940 0.1336; neighbours 9 O at 2.33–3.10 Å
B ×4 at 0.3143 0.2892 0.8318; neighbours 3 O at 1.36–1.37 Å
B ×4 at 0.1639 0.3299 0.5354; neighbours 4 O at 1.44–1.52 Å
B ×4 at 0.5069 0.4463 0.7222; neighbours 4 O at 1.46–1.48 Å
H ×4 at 0.8634 0.4208 0.4152; neighbours 1 O at 0.98 Å
H ×4 at 0.6790 0.6047 0.7984; neighbours 1 O at 0.96 Å
H ×4 at 0.7079 0.4690 0.5805; neighbours 1 O at 0.98 Å
H ×4 at 0.0159 0.5310 0.1783; neighbours 1 O at 0.98 Å